Criticism against foodbanks inspires over £50k in donations


Following an article in the Mail on Sunday this week that challenged the work of foodbanks and figures about the number of users, people have responded by donating thousands of pounds to the Trussell Trust.

Recent figures released by the foodbank charity claimed that over 900,000 people received emergency food packages in 2014, pointing to a dramatic rise in the number of people experiencing food poverty in the UK.

"In the last year we've seen things get worse, rather than better, for many people on low-incomes," says Trussell Trust Chairman Chris Mould.

"It's been extremely tough for a lot of people, with parents not eating properly in order to feed their children and more people than ever experiencing seemingly unfair and harsh benefits sanctions."

In a harshly critical article, however, Mail on Sunday reporters Simon Murphy and Sanchez Manning suggest that foodbanks are experiencing an increase in users due to people "taking advantage" of the system, rather than out of genuine need.

In an attempt to prove this point, a third Mail on Sunday reporter posed undercover as an unemployed father of two, visiting Nottingham's Citizens Advice Bureau and claiming he could not afford to feed his family.

After a series of questions about Jobseekers Allowance and dietary requirements he was given a voucher for a foodbank run from a local church, where he received three days worth of essential food items.

Murphy and Manning also found that some needy people were receiving more than their three-parcel limit and claimed this was evidence of high levels of abuse within the system.

They quote Conservative MP Brian Binley as saying he is "very suspicious" of the way that foodbanks allow fraudsters to receive emergency food unnecessarily, claiming recently that: "There are...a lot of dishonest people who will cadge their way into situations.

"Foodbanks are run by very kind people. They do not understand that there are some people who will take advantage."

There are now over 400 foodbanks nationwide, but the article does not appear to have diminished people's support.

Since Sunday, the Trussell Trust's Just Giving Page has received over £50,000 worth of donations, rising from around £2,000 to £57,619 at the time of publishing. Many have cited the Mail on Sunday as their impetus for donating.

The Trussell trust tweeted that it was "blown away" by the response.

"To each one of you amazing people who have donated so far: THANK YOU! We are moved, touched and humbled by incredible public kindness :)" the charity shared on Twitter yesterday.

Many more have taken to the web to condemn the Mail's report; "Daily Mail, I've got to ask. Why does my two year old get it better than you do?" asks one mum in an open letter to the paper. Her son chose to donate some of his pocket money to the cause.

"I'm not entirely sure what you felt you achieved with your undercover reporter...The Citizen's Advice Bureau is an incredible organisation, underfunded and understaffed, and working their butts off for very little reward. So what did you prove? That your reporter can lie convincingly? That charities are charitable? That people would far, far rather take the risk of someone abusing the system than allow someone in need to go hungry?"

The Trussell Trust responded to the report with an official statement that says it will investigate the claims, adding that "there will always be those who try to abuse a system".

"The Trussell Trust feels that these undercover methods, used by Daily Mail journalists, to enter the premises of our voluntarily run foodbanks is an unacceptable attempt to tarnish not only the name of the Trussell Trust, but also the valuable efforts of the 30,000 volunteers who selflessly give up their time to provide a valuable service to people in real need.

"Foodbank use is meeting a real and growing need," the statement concludes.

Write out the material below again, unchanged.

____________
## Bond dissociation enthalpy by substituent, computed (gas phase, 298.15 K, machine-learned potential, ±0.5 kcal/mol)

substituent	molecule	product	bond dissociation enthalpy (kcal/mol)
dimethylamino	COC(=O)c1cocc1N(C)C	COC(=O)c1co[c]c1N(C)C + [H]	117.4
tert-butyl	COC(=O)c1cocc1C(C)(C)C	COC(=O)c1co[c]c1C(C)(C)C + [H]	119.9
vinyl	C=Cc1cocc1C(=O)OC	C=Cc1[c]occ1C(=O)OC + [H]	120.2
cyclopropyl	COC(=O)c1cocc1C1CC1	COC(=O)c1co[c]c1C1CC1 + [H]	120.4
ethyl	CCc1cocc1C(=O)OC	CCc1[c]occ1C(=O)OC + [H]	120.5
H	COC(=O)c1ccoc1	COC(=O)c1c[c]oc1 + [H]	120.5
aminomethyl	COC(=O)c1cocc1CN	COC(=O)c1co[c]c1CN + [H]	120.6
hydroxymethyl	COC(=O)c1cocc1CO	COC(=O)c1co[c]c1CO + [H]	120.9
benzyl	COC(=O)c1cocc1Cc1ccccc1	COC(=O)c1co[c]c1Cc1ccccc1 + [H]	120.9
methoxy	COC(=O)c1cocc1OC	COC(=O)c1co[c]c1OC + [H]	121.0
methoxycarbonyl	COC(=O)c1cocc1C(=O)OC	COC(=O)c1[c]occ1C(=O)OC + [H]	121.0
methylthio	COC(=O)c1cocc1SC	COC(=O)c1co[c]c1SC + [H]	121.4
mercapto	COC(=O)c1cocc1S	COC(=O)c1co[c]c1S + [H]	121.6
cyano	COC(=O)c1cocc1C#N	COC(=O)c1co[c]c1C#N + [H]	121.7
trifluoromethyl	COC(=O)c1cocc1C(F)(F)F	COC(=O)c1co[c]c1C(F)(F)F + [H]	121.7
acetoxy	COC(=O)c1cocc1OC(C)=O	COC(=O)c1co[c]c1OC(C)=O + [H]	121.9
chloro	COC(=O)c1cocc1Cl	COC(=O)c1co[c]c1Cl + [H]	122.0
acetamido	COC(=O)c1cocc1NC(C)=O	COC(=O)c1co[c]c1NC(C)=O + [H]	122.3
carboxy	COC(=O)c1cocc1C(=O)O	COC(=O)c1co[c]c1C(=O)O + [H]	122.5
nitro	COC(=O)c1cocc1[N+](=O)[O-]	COC(=O)c1co[c]c1[N+](=O)[O-] + [H]	122.6
____________

## Bond dissociation enthalpy by substituent, computed (gas phase, 298.15 K, machine-learned potential, ±0.5 kcal/mol)

substituent	molecule	product	bond dissociation enthalpy (kcal/mol)
dimethylamino	COC(=O)c1cocc1N(C)C	COC(=O)c1co[c]c1N(C)C + [H]	117.4
tert-butyl	COC(=O)c1cocc1C(C)(C)C	COC(=O)c1co[c]c1C(C)(C)C + [H]	119.9
vinyl	C=Cc1cocc1C(=O)OC	C=Cc1[c]occ1C(=O)OC + [H]	120.2
cyclopropyl	COC(=O)c1cocc1C1CC1	COC(=O)c1co[c]c1C1CC1 + [H]	120.4
ethyl	CCc1cocc1C(=O)OC	CCc1[c]occ1C(=O)OC + [H]	120.5
H	COC(=O)c1ccoc1	COC(=O)c1c[c]oc1 + [H]	120.5
aminomethyl	COC(=O)c1cocc1CN	COC(=O)c1co[c]c1CN + [H]	120.6
hydroxymethyl	COC(=O)c1cocc1CO	COC(=O)c1co[c]c1CO + [H]	120.9
benzyl	COC(=O)c1cocc1Cc1ccccc1	COC(=O)c1co[c]c1Cc1ccccc1 + [H]	120.9
methoxy	COC(=O)c1cocc1OC	COC(=O)c1co[c]c1OC + [H]	121.0
methoxycarbonyl	COC(=O)c1cocc1C(=O)OC	COC(=O)c1[c]occ1C(=O)OC + [H]	121.0
methylthio	COC(=O)c1cocc1SC	COC(=O)c1co[c]c1SC + [H]	121.4
mercapto	COC(=O)c1cocc1S	COC(=O)c1co[c]c1S + [H]	121.6
cyano	COC(=O)c1cocc1C#N	COC(=O)c1co[c]c1C#N + [H]	121.7
trifluoromethyl	COC(=O)c1cocc1C(F)(F)F	COC(=O)c1co[c]c1C(F)(F)F + [H]	121.7
acetoxy	COC(=O)c1cocc1OC(C)=O	COC(=O)c1co[c]c1OC(C)=O + [H]	121.9
chloro	COC(=O)c1cocc1Cl	COC(=O)c1co[c]c1Cl + [H]	122.0
acetamido	COC(=O)c1cocc1NC(C)=O	COC(=O)c1co[c]c1NC(C)=O + [H]	122.3
carboxy	COC(=O)c1cocc1C(=O)O	COC(=O)c1co[c]c1C(=O)O + [H]	122.5
nitro	COC(=O)c1cocc1[N+](=O)[O-]	COC(=O)c1co[c]c1[N+](=O)[O-] + [H]	122.6